Keep only the lines further down with "formation".

+++
## Relaxed crystal structures (computed, ±0.03 eV/atom)

### Sr2CeSbO6
Space group Pn-3 (No. 201), 40 atoms in the conventional cell
Cell: a = 8.410 Å
Sr ×2; neighbours 12 O at 2.97 Å
Sr ×6; neighbours 8 O at 2.53–3.05 Å
Ce ×4; neighbours 6 O at 2.32 Å
Sb ×4; neighbours 6 O at 1.98 Å
O ×24; neighbours 1 Sb at 1.98 Å, 1 Ce at 2.32 Å, 3 Sr at 2.53–3.05 Å
Volume 148.7 Å³ per formula unit, formation energy -2.925 eV/atom

---

### CuPtAsS2
Space group Cmc2_1 (No. 36), 20 atoms in the conventional cell
Cell: a = 3.746 Å, b = 15.720 Å, c = 5.841 Å
Cu ×4; neighbours 4 S at 2.25–2.29 Å
As ×4; neighbours 1 S at 2.26 Å, 3 Pt at 2.44 Å
Pt ×4; neighbours 3 S at 2.39–2.45 Å, 3 As at 2.44 Å
S ×4; neighbours 2 Cu at 2.25 Å, 2 Pt at 2.45 Å
S ×4; neighbours 1 As at 2.26 Å, 2 Cu at 2.29 Å, 1 Pt at 2.39 Å
Volume 86.0 Å³ per formula unit, formation energy -0.458 eV/atom

---

## Relaxed crystal structures (±0.05 eV per atom)

LiCoP2O7
Space group P1 (No. 1), 44 atoms in the conventional cell
Cell: a = 6.135 Å, b = 8.893 Å, c = 10.108 Å, α = 65.05 °, β = 85.56 °, γ = 73.44 °
Li ×1 at 0.4782 0.4969 0.0115; neighbours 5 O at 1.97–2.32 Å
Li ×1 at 0.6469 0.9231 0.6180; neighbours 4 O at 1.97–2.09 Å
Li ×1 at 0.9770 0.1595 0.5238; neighbours 5 O at 1.88–2.41 Å
Li ×1 at 0.0624 0.8468 0.4656; neighbours 4 O at 1.97–2.33 Å
Co ×1 at 0.2934 0.0988 0.7761; neighbours 6 O at 1.84–2.00 Å
Co ×1 at 0.3753 0.4768 0.7551; neighbours 6 O at 1.86–1.98 Å
Co ×1 at 0.7052 0.8972 0.2296; neighbours 6 O at 1.83–2.06 Å
Co ×1 at 0.6222 0.5161 0.2507; neighbours 6 O at 1.85–1.98 Å
P ×1 at 0.7044 0.8076 0.9634; neighbours 4 O at 1.49–1.59 Å
P ×1 at 0.5812 0.6908 0.4682; neighbours 4 O at 1.51–1.56 Å
P ×1 at 0.2933 0.1826 0.0453; neighbours 4 O at 1.50–1.59 Å
P ×1 at 0.1038 0.5665 0.2976; neighbours 4 O at 1.51–1.62 Å
P ×1 at 0.8920 0.1906 0.2119; neighbours 4 O at 1.50–1.60 Å
P ×1 at 0.0986 0.8021 0.7932; neighbours 4 O at 1.50–1.60 Å
P ×1 at 0.8944 0.4262 0.7075; neighbours 4 O at 1.51–1.61 Å
P ×1 at 0.4213 0.3018 0.5381; neighbours 4 O at 1.50–1.56 Å
O ×1 at 0.3696 0.1304 0.5717; neighbours 1 P at 1.54 Å, 1 Co at 2.00 Å, 2 Li at 2.03–2.41 Å
O ×1 at 0.6778 0.3417 0.1873; neighbours 1 P at 1.54 Å, 1 Co at 1.85 Å, 1 Li at 1.97 Å
O ×1 at 0.3750 0.6555 0.5543; neighbours 1 P at 1.51 Å, 1 Co at 1.98 Å, 1 Li at 2.12 Å
O ×1 at 0.4399 0.2876 0.6962; neighbours 1 P at 1.56 Å, 2 Co at 1.94–1.97 Å
O ×1 at 0.6873 0.4466 0.7959; neighbours 1 P at 1.51 Å, 1 Co at 1.91 Å
O ×1 at 0.9378 0.4839 0.2720; neighbours 1 P at 1.51 Å, 1 Co at 1.89 Å
O ×1 at 0.5601 0.7066 0.3105; neighbours 1 P at 1.55 Å, 2 Co at 1.96–1.98 Å
O ×1 at 0.8426 0.0715 0.1553; neighbours 1 P at 1.50 Å, 1 Co at 1.83 Å
O ×1 at 0.0592 0.5097 0.7330; neighbours 1 P at 1.51 Å, 1 Co at 1.89 Å
O ×1 at 0.9760 0.8854 0.6446; neighbours 1 P at 1.51 Å, 3 Li at 1.97–2.22 Å
O ×1 at 0.6254 0.3371 0.4512; neighbours 1 P at 1.50 Å, 1 Co at 1.98 Å, 1 Li at 2.24 Å
O ×1 at 0.0013 0.7415 0.3001; neighbours 1 P at 1.51 Å, 1 Co at 1.91 Å, 1 Li at 2.33 Å
O ×1 at 0.0627 0.2759 0.0964; neighbours 2 P at 1.59 Å
O ×1 at 0.9376 0.7134 0.9151; neighbours 2 P at 1.59 Å
O ×1 at 0.6410 0.8555 0.4437; neighbours 1 P at 1.53 Å, 1 Co at 2.06 Å, 1 Li at 2.09 Å
O ×1 at 0.3167 0.6562 0.8136; neighbours 1 P at 1.53 Å, 1 Co at 1.86 Å, 1 Li at 2.03 Å
O ×1 at 0.7936 0.5349 0.5414; neighbours 2 P at 1.56–1.61 Å
O ×1 at 0.3947 0.3307 0.9548; neighbours 1 P at 1.52 Å, 1 Co at 1.87 Å, 1 Li at 1.99 Å
+++

Volume 148.7 Å³ per formula unit, formation energy -2.925 eV/atom
Volume 86.0 Å³ per formula unit, formation energy -0.458 eV/atom